Tuesday, May 26, 2009


The event usually develops as I throw the ball to my son and it probably hits the fence and does a 'cool' bounce. My son will then proceed to reenact what he the ball did totally like a replay. This has been going on for a couple months or at least the past year..time flies. When something good or cool happens, he wants it to repeat. Sometime its fun since it makes it predictable what he wants to do...like he loves it when sit on the stairs outside on a nice day and eat icecream or as I 'make him laugh'.... but other times it like 'ok already!' as he reenacts how the ball moved and bounced for the 10th time!

This just has to make you love kids. So for the past couple of months when its warm outside we come home and quickly change, then go outside and kick the ball to each other until we are tired or hungry. Most of the times we come up with something cool to do with a ball that we hadn't done before or to change things up we use different balls. I love it.

Aren't we all like kids, wishing the good things would keep repeating themselves? As I've been going through my twenties, those good things seem few and far in between. I sometimes sit and think of all the good things and I'm content but sometimes I wish opportunities that I ignored would reappear and thus my replay is skewed from that which my son enjoys because half the time is spent in regret of things I did or didn't do and wish I could change.

What if I didn't move from NYC, what if I didn't get married, what if I had really applied to Med school, what if I had moved to TX for school? I'm really trying to get better at my replay so I'm not consumed with what ifs, woulda coulda shoulda. Because I probably wouldn't have the friends I have here, the peace of mind...lets face it NYC was expensive, the career, the boyfriend. I'm praying for God to help me appreciate all the good things that have happened in my life and move on from here. I have so much potential and so much I would like to accomplish and more importantly be rooted in that God has a plan for my life and I'm not just sailing in the wind.
Jeremiah 29:11 For I know the plans that I have for you, declares the Lord, Plans to prosper and not to harm you, plans to give you a hope and a future.

Wednesday, May 20, 2009

Is this criminal?

Yes, I'm a self-confessed 'Criminal Minds' addict or any criminal show for that matter. This year I chose to minimize my exposure by watching one or two a week and its been a very worth hour of my time on Wednesday....and today's TWO hour show was so totally off the hook!! That show is genius, at least the writing is. They just have a way of explaining a criminal's mind, keeping you engaged and the philosophical quotes at the beginning and end..not to mention the medical mysteries..totally love the Doc in this show and Sherman Moore is totally representing!
I had to run some errands today and I was way out at 7.30pm when I realized that I might miss this show and stopped what I was doing to drive home, grocery shopping can wait!

Now that I've had my TV 'high' for the week, its time for me to confess, I wish this was something spectacular that I was so excited about. I wish I was feeling good about making someones day better, helping someone, praying for someone, praying for myself, reading the bible for an hour... sigh. It feels a bit criminal to get so excited about a show but for now it makes Wednesday nights great.

Wednesday, May 13, 2009

Organically Speaking

I am one of those people who if not busy freak out that there is something they should be doing. The workload in the office has been up and down lately and when its down, it gets me down. I cannot seem to get through even the little that there is. I'm not good at taking advantage of this time either...reading books, watching or youtubing (come to think of it I could have watched the Amazing Race episodes that I missed), I just have a very active conscience. I want to do work when I'm at work. I want to advance, learn more, gain more knowledge, heck get paid more. For that reason, I believe that if there is no work to be done, I should just stay at home and find something more meaningful to do with my time as I see fit instead of being confined to the office.

So I'm in that zone where I wonder if this is the right fit for me. Granted I'm going to be very busy in a couple weeks, but in the now, I'm feeling like I'm wasting precious time. I have tried to be as productive on the homefront, picking my son up early from school so we can have more time together but this does not eliminate my need for a challenge. I need to be solving some global problems somewhere, creating health programs that work, educating people on their health, helping provide access, monitoring research and creating effective patient flow in hospitals. and I will once I'm done with this degree in 3 years..sigh. I'm wondering how I can push myself to get it done sooner.

I have also been thinking that God created this time for me on purpose. Because I'm very prone to being very busy and driven that I can forget to pray, read the Bible and just plain out listen to him. So I have been talking to God and searching him a lot in this time period. I even listen to Moody radio...which I had quit for while which is a whole other post. I feel the need to fill my time meditating. Being that I'm Christian I should have been doing these things all along but I dropped the ball somewhere and was just getting by with Sunday morning services.

I came across the blog of a surgeon http://heal-thyself.blogspot.com/ volunteering at my local hospital back home. I'm awed not only by the stories, his commitment but also God's way of using us when we show up for what he needs us to do. He didn't have to do this, he could be making tons of money in the US but he felt the need and trusted God to provide (yes he had to raise $ to support this cause) because it was the only thing to do. While this makes me want to be a surgeon solving complex medical problems, I know God has something in store for ME and he needs me to show up. So I'm listening and searching, going back to the basics being organic in my pursuit of God.

The text is interrupted here by simulation data:
# Relaxed crystal structures (calculated, from a machine-learned potential, ±0.05 eV per atom)

K2RuN5O10
Space group P2_1/c (No. 14), 72 atoms in the conventional cell
Cell: a = 6.932 Å, b = 12.372 Å, c = 12.181 Å, β = 92.78 °
K ×4 at 0.7579 0.6404 0.2164; neighbours 8 O at 2.61–3.17 Å
K ×4 at 0.7458 0.9652 0.1219; neighbours 11 O at 2.76–3.54 Å
Ru ×4 at 0.7501 0.2903 0.1005; neighbours 1 O at 1.79 Å, 5 N at 1.84–2.10 Å
N ×4 at 0.7074 0.4087 0.0114; neighbours 1 O at 1.14 Å, 1 Ru at 1.84 Å
N ×4 at 0.5942 0.3586 0.2259; neighbours 2 O at 1.23 Å, 1 Ru at 2.09 Å
N ×4 at 0.9016 0.2156 0.9765; neighbours 2 O at 1.23 Å, 1 Ru at 2.10 Å
N ×4 at 0.4924 0.2156 0.0433; neighbours 2 O at 1.23 Å, 1 Ru at 2.10 Å
N ×4 at 0.9987 0.3698 0.1650; neighbours 2 O at 1.23 Å, 1 Ru at 2.10 Å
O ×4 at 0.8149 0.1766 0.1858; neighbours 1 Ru at 1.79 Å, 2 K at 2.76–3.17 Å
O ×4 at 0.5575 0.4566 0.2255; neighbours 1 N at 1.24 Å, 2 K at 2.67–2.88 Å
O ×4 at 0.5339 0.3007 0.2990; neighbours 1 N at 1.23 Å, 2 K at 2.83–3.00 Å
O ×4 at 0.9872 0.4676 0.1862; neighbours 1 N at 1.24 Å, 2 K at 2.70–2.91 Å
O ×4 at 0.1523 0.3224 0.1845; neighbours 1 N at 1.23 Å, 2 K at 2.61–3.00 Å
O ×4 at 0.9689 0.2704 0.9034; neighbours 1 N at 1.23 Å, 2 K at 2.68–3.54 Å
O ×4 at 0.9219 0.1160 0.9772; neighbours 1 N at 1.24 Å, 2 K at 2.84–2.88 Å
O ×4 at 0.3734 0.2688 0.9882; neighbours 1 N at 1.23 Å, 2 K at 2.84–3.28 Å
O ×4 at 0.4566 0.1201 0.0666; neighbours 1 N at 1.24 Å, 3 K at 2.83–3.10 Å
O ×4 at 0.7020 0.4845 0.9580; neighbours 1 N at 1.14 Å
Volume 260.9 Å³ per formula unit, formation energy -10.54 eV per formula unit

B2C3N6
Space group P-1 (No. 2), 44 atoms in the conventional cell
Cell: a = 4.825 Å, b = 6.641 Å, c = 8.635 Å, α = 91.04 °, β = 90.02 °, γ = 101.09 °
B ×2 at 0.2176 0.8909 0.4173; neighbours 4 N at 1.45–1.70 Å
B ×2 at 0.1254 0.9492 0.9107; neighbours 4 N at 1.45–1.62 Å
B ×2 at 0.7114 0.3935 0.1606; neighbours 4 N at 1.46–1.61 Å
B ×2 at 0.3434 0.5773 0.3288; neighbours 3 N at 1.43–1.50 Å
C ×2 at 0.3946 0.0635 0.1822; neighbours 4 N at 1.40–1.57 Å
C ×2 at 0.0558 0.7240 0.6596; neighbours 4 N at 1.43–1.58 Å
C ×2 at 0.9534 0.2797 0.8408; neighbours 4 N at 1.43–1.53 Å
C ×2 at 0.5570 0.7297 0.5862; neighbours 4 N at 1.41–1.53 Å
C ×2 at 0.2172 0.3839 0.0879; neighbours 4 N at 1.45–1.52 Å
C ×2 at 0.7404 0.8987 0.3281; neighbours 4 N at 1.45–1.56 Å
N ×2 at 0.7304 0.4073 0.8302; neighbours 1 B at 1.43 Å, 2 C at 1.50–1.52 Å
N ×2 at 0.3683 0.0508 0.8231; neighbours 1 B at 1.45 Å, 2 C at 1.48 Å
N ×2 at 0.5089 0.2364 0.5837; neighbours 2 B at 1.50–1.70 Å, 2 C at 1.53–1.56 Å
N ×2 at 0.2205 0.3879 0.3996; neighbours 1 B at 1.43 Å, 2 C at 1.45–1.48 Å
N ×2 at 0.1826 0.4063 0.9223; neighbours 2 C at 1.43–1.45 Å, 1 B at 1.52 Å
N ×2 at 0.6671 0.9196 0.6598; neighbours 2 C at 1.40 Å, 1 B at 1.45 Å
N ×2 at 0.2927 0.6125 0.6579; neighbours 2 C at 1.48–1.50 Å, 1 B at 1.57 Å
N ×2 at 0.0301 0.2227 0.6842; neighbours 2 C at 1.46–1.49 Å, 1 B at 1.55 Å
N ×2 at 0.4457 0.2652 0.1077; neighbours 1 B at 1.46 Å, 2 C at 1.47 Å
N ×2 at 0.8601 0.0669 0.9098; neighbours 2 C at 1.53–1.57 Å, 2 B at 1.56–1.62 Å
N ×2 at 0.0382 0.7358 0.8416; neighbours 2 C at 1.47–1.58 Å, 2 B at 1.51–1.61 Å
N ×2 at 0.8446 0.0857 0.4166; neighbours 2 C at 1.43–1.45 Å, 1 B at 1.48 Å
Volume 67.9 Å³ per formula unit, formation energy 1.00 eV per formula unit

Cs2RbAlCl6
Space group Fm-3m (No. 225), 40 atoms in the conventional cell
Cell: a = 10.693 Å
Cs ×8 at 0.2500 0.7500 0.2500; neighbours 12 Cl at 3.80 Å

Organic has numerous meanings, 'natural', 'associated with living organisms', 'constitutional in the structure of something'.

I was browsing the web I ran into a quote from Margaret Feinbergs "The Organic God" which sums it all up.

“But as I practice the art of listening to God, I am discovering that He is surprisingly talkative even in the silence. Prayers are not going unanswered as much as He is responding in unexpected ways. Listening to God’s voice requires more than just my ears; it requires my eyes, my mind, my spirit, my entire being to recognize the God-nudges in life. His voice is found in the wisdom of friends and spiritual leaders. He whispers through dreams and visions and abundant provision. He speaks through both conscience and conviction and an undeniable sense that some thoughts are more like God-thoughts than my own. He even speaks in the silence. In the process, I find myself both enticed and intrigued by Him. I find myself hanging on every word. God’s voice becomes the only voice I want to hear.”

Sunday, May 10, 2009

Mothers Day

We were playing catch today and my son randomly told me that I was the best Mom that he has ever had... He went on to say that I make him laugh and he likes that. I wanted to cry because that was soo sweet. I forgot about all the hard mom days today, what a gift it is to be a mother. I'm so blessed!

Thursday, May 7, 2009


I woke up extra early this morning. I was going to drive 4 kids to school including mine and I didn't want to be the one lagging behind. However insignificant that action is, it made me feel like I'm part of something larger. I get so consumed with my life and my son's all week and it was great to be of service to my friend when she needed it. It made me feel like my week was useful because I did something of benefit outside of myself.

Imagine how enriched my life would be if I would seek out more opportunities to serve-my friends and community in Chicago. Then I would never really have time to 'mourn' about all that is lacking in my life. Sure I would prefer to be serving at home where needs are many, with my family close by, but this is where God has put me right now. I need to get with the program.

The best way to find yourself is to loose yourself in the service of others. Mahatma Gandhi

This is the day that the Lord has made, let us rejoice and be glad in it. Psalm 118:24

Wednesday, May 6, 2009


When I started this blog, it was a place of healing that was important for me to make sense of who I was and where I was going. I've now realized how therapeutic writing is to me and when I'm feeling overwhelmed, happy, sad etc I write; on a word document, journal and sometimes it makes it here. I've really grown as a person and most importantly, I clearly see God's imprint on my life and why he allowed me to go through some very difficult situations.

Alas I'm not done growing. Most recently I've just been sensing God letting me know that he has a plan for me that's bigger than I. It sounds weird but I feel God's nudging for me to 'wake' up and be an intentional christian, pursue him earnestly and have faith. I say wake up because lately I've been preoccupied with how 'I' can change my life. I switched jobs, going back to school and feeling good about myself for doing these things. God is telling me that it is not about me. It's about him and I need to put him first and everything else will come together.

God knows my passion for making a difference in people anyway I can through knowledge, science, healthcare. I'm struggling right now because even though I work in the clinical realm of things, I still feel like I'm not doing what I need to be doing. I'm trusting God that as I start this public health degree, that he will open the doors and windows that I need and may his will be done in that process. I'm taking up a global concentration, which means doing an internship abroad(Kenya of course!). I need God to work out the logistics of that experience since I'm still working full time. I have a dream to work globally not only in Kenya but especially in Kenya. There are just so many opportunities and needs to be met. I could probably start at home in the local community hospital that largely shaped my career path. I've also realized the opportunities to serve right here in Chicago and praying God that I do not get pre-occupied planning my exit that I miss what it is he wants me to do here.

Trust in the Lord with all your heart, and lean not on your own understanding; in all your ways acknowledge him and he will make your paths straight. Proverbs 3:5

"God can't give us peace and happiness apart from himself because there is no such thing." C.S.Lewis

Monday, May 4, 2009

Random Monday

I've been kind of random lately.

I wish I didn't have to work today so I could sit in the sun. I love the sun, beats me why I live in Chicago.

I want to fly a kite, I discovered I could this past weekend and it was so much fun.

I discovered that some people in our church live on our street. I'm hoping they are the 'cool' neighbors who don't mind knocking on my door if they are walking past. I miss that.

I want to have a whole bunch of people in my house all the time because that makes me happy. If I could have a big family I would. That is how I grew up, there were always people in the house. If it wasn't my 3 siblings, there would be my cousins, aunts, neighbors, friends, friends of friends, people walking about who popped in, our househelp...the list is endless. If it ever happened that the house was empty and wanted company, you could walk into any of the above listed homes or compounds and have a good time.

Life is complicated.

My phone is sooo old and looks sooo dated. I don't care, I really don't so long as it works.

I'm too hard on myself. I'm slowly learning to let go.

Something that I was freaking out about (at work) just resolved miraculously. I should trust more, pray more and have faith that all things work out for good. Thank you Jesus!

I have the best boyfriend in the world. I think I'm extra hard on him as I continue to work on myself. I don't acknowledge his presence in my life as much as I should but he has been so supportive the last 1.5 years of our time together. I love him dearly.

My boss asked what I did this weekend and I replied " I flew a kite". LOL. She understands I have a child.